March Event-Site Information


For the March event we will be using a new site, Camp Kiwanilong, which is located in Warrenton, Oregon, bordering Fort Stevens State Park. Warrenton is less 2 hours from Portland and about 3.25 hours from Seattle and Camp Kiwanilong is a large site, with 18 cabins, 2 auxiliary buildings, tavern and a giant covered shelter. Oh, did we mention you can walk to the beach?

Next comes calculated results. The text continues afterwards.
~~~
## Relaxed crystal structure (calculated, ±0.03 eV per atom)

AsSe3Cl3F6
Space group P2_1/c (No. 14), 52 atoms in the conventional cell
Cell: a = 11.693 Å, b = 7.782 Å, c = 12.207 Å, β = 106.70 °
As ×4 at 0.7436 0.7895 0.0016
Se ×4 at 0.1609 0.6505 0.1394
Se ×4 at 0.8927 0.3786 0.2806
Se ×4 at 0.3619 0.5736 0.2786
Cl ×4 at 0.3735 0.7827 0.3903
Cl ×4 at 0.4761 0.8402 0.6819
Cl ×4 at 0.9770 0.2697 0.1584
F ×4 at 0.8356 0.9104 0.9448
F ×4 at 0.6513 0.6671 0.0574
F ×4 at 0.7878 0.9075 0.1268
F ×4 at 0.1424 0.3545 0.9458
F ×4 at 0.6985 0.6717 0.8751
F ×4 at 0.6286 0.9321 0.9479
Volume 266.0 Å³ per formula unit, formation energy -17.89 eV per formula unit

* * *

## Mixtures of solids and their lowest-energy products at 0 K

As2Se3 + 2 Lu -> 2 As + Lu2Se3
Formation energies (kcal/mol): As2Se3 -16; Lu 0; As 0; Lu2Se3 -244.
ΔE = 2×(0) + 1×(-244) − 1×(-16) − 2×(0) = -228 ± 6 kcal/mol

3 PbI2 + 2 Tm -> 3 Pb + 2 TmI3
Formation energies (kcal/mol): PbI2 -42; Tm 0; Pb 0; TmI3 -137.
ΔE = 3×(0) + 2×(-137) − 3×(-42) − 2×(0) = -148 ± 5 kcal/mol

Nd2S3 + 2 Pm -> Nd + NdS + 2 PmS
Formation energies (kcal/mol): Nd2S3 -279.2; Pm 0.0; Nd 0.0; NdS -109.4; PmS -110.5.
ΔE = 1×(0.0) + 1×(-109.4) + 2×(-110.5) − 1×(-279.2) − 2×(0.0) ≈ -51 ± 6 kcal/mol

7 K2Se + 21 CuSe -> CuSe2 + 2 K2Se3 + 10 KCu2Se2
Formation energies (kcal/mol): K2Se -88.59; CuSe -9.99; CuSe2 -11.66; K2Se3 -108.83; KCu2Se2 -75.62.
ΔE = 1×(-11.66) + 2×(-108.83) + 10×(-75.62) − 7×(-88.59) − 21×(-9.99) ≈ -156 ± 30 kcal/mol

CrI3 + Bi: no products of lower energy found

H2Se + Sr -> H2 + SrSe
Formation energies (kcal/mol): H2Se 0; Sr 0; H2 0; SrSe -110.
ΔE = 1×(0) + 1×(-110) − 1×(0) − 1×(0) = -110 ± 5 kcal/mol

In2O3 + 2 Ce -> 2 In + Ce2O3
Formation energies (kcal/mol): In2O3 -222; Ce 0; In 0; Ce2O3 -433.
ΔE = 2×(0) + 1×(-433) − 1×(-222) − 2×(0) = -211 ± 3 kcal/mol

FeBr2 + W: no products of lower energy found

* * *

## Median bond lengths in relaxed crystals

As(V)–Se: neighbours 4; average length, median 2.32 Å; average length, middle 80% 2.32–2.33 Å; crystals 4; example Cs3AsSe4.

* * *

## Mixtures of solids and their lowest-energy products at 0 K

As2Se3 + 2 Bi ⟶ 2 As + Bi2Se3
Formation energies (kcal/mol): As2Se3 -16; Bi 0; As 0; Bi2Se3 -35.
ΔE = 2×(0) + 1×(-35) − 1×(-16) − 2×(0) = -19 ± 6 kcal/mol

TiCl4 + YCl3: no products of lower energy found

MnO2 + SiO2: no products of lower energy found

* * *

## Isostructural TAsSe, T = Pr, Sm, Ho, Er and Tm, P2_1/m (No. 11) (±0.7 kcal/mol per atom)

compound: PrAsSe, SmAsSe, HoAsSe, ErAsSe, TmAsSe
a (Å): 4.057, 3.994, 3.900, 3.886, 3.875
b (Å): 3.971, 3.924, 3.868, 3.858, 3.843
c (Å): 8.841, 8.726, 8.562, 8.534, 8.520
β (°): 91.0, 90.9, 90.7, 90.7, 90.7
volume per formula unit (Å³): 71.2, 68.4, 64.6, 64.0, 63.4
energy of formation (kcal/mol): -119, -117, -116, -115, -113

* * *

## As2Se3 polymorphs (±7 meV/atom)

A) C2/m, 116.6 Å³ per formula unit, energy above the lowest 24 meV/atom; a = 13.441 Å, b = 3.708 Å, c = 9.396 Å, β = 95.3 °
   As (0.888, 0.500, 0.566): 3 Se at 2.42–2.51 Å
   As (0.796, 0.000, 0.862): 6 Se at 2.51–2.85 Å
   Se (0.971, 0.000, 0.713): 3 As at 2.51–2.85 Å
   Se (0.727, 0.500, 0.663): 3 As at 2.42–2.74 Å
   Se (0.629, 0.000, 0.963): 3 As at 2.51–2.62 Å

B) P2_1/c, 125.4 Å³ per formula unit, energy above the lowest 0 meV/atom; a = 4.242 Å, b = 9.827 Å, c = 12.717 Å, β = 108.9 °
   As (0.869, 0.197, 0.264): 3 Se at 2.41–2.44 Å
   As (0.605, 0.326, 0.490): 3 Se at 2.39–2.45 Å
   Se (0.372, 0.118, 0.403): 2 As at 2.39–2.41 Å
~~~

Camp Kiwanilong is more rustic than sites we are used to, in that many of the cabins lack heat and/or electricity. Warrenton is a much milder climate than Brooks Memorial, so we do not expect cold temperatures, but given that it is on the Coast, wind and rain are to be expected. Historical temperatures for the first weekend in March averages near 50°. The Tavern and bathrooms both are modern with heat and electricity.
Bunks do not have mattresses provided; please bring a camping pad or mattress. Toilet paper is provided, however paper towels are not, so donations of paper towels for bathrooms, the kitchen and cleanup will be greatly appreciated.

What follows is simulation data that someone left in the text.
+++
Relaxed crystal structure (computed, ±0.7 kcal/mol per atom)

### Mo2WSe4S2
Space group P3m1 (No. 156), 9 atoms in the conventional cell
Cell: a = 3.229 Å, c = 28.239 Å
Mo ×1 at 0.6667 0.3333 0.8807; neighbours 6 Se at 2.51 Å
Mo ×1 at 0.0000 0.0000 0.6509; neighbours 6 Se at 2.51 Å
W ×1 at 0.6667 0.3333 0.4275; neighbours 6 S at 2.42 Å
Se ×1 at 0.6667 0.3333 0.5914; neighbours 3 Mo at 2.51 Å
Se ×1 at 0.0000 0.0000 0.9402; neighbours 3 Mo at 2.51 Å
Se ×1 at 0.0000 0.0000 0.8211; neighbours 3 Mo at 2.51 Å
Se ×1 at 0.6667 0.3333 0.7104; neighbours 3 Mo at 2.51 Å
S ×1 at 0.0000 0.0000 0.4822; neighbours 3 W at 2.42 Å
S ×1 at 0.0000 0.0000 0.3729; neighbours 3 W at 2.42 Å
Volume 255.0 Å³ per formula unit, formation energy -160 kcal/mol

* * *

Relaxed crystal structures (calculated, machine-learned potential, ±0.03 eV per atom)

LaSc3B4O12
Space group C2/c (No. 15), 80 atoms in the conventional cell
Cell: a = 7.705 Å, b = 9.857 Å, c = 12.022 Å, β = 105.30 °
La ×4 at 0.5000 0.4624 0.7500; neighbours 12 O at 2.45–3.40 Å
Sc ×8 at 0.4514 0.2488 0.4741; neighbours 6 O at 2.04–2.13 Å
Sc ×4 at 0.5000 0.9257 0.7500; neighbours 6 O at 2.06–2.13 Å
B ×8 at 0.7545 0.9750 1.0000; neighbours 3 O at 1.37 Å
B ×8 at 0.2984 0.1946 0.7742; neighbours 3 O at 1.36 Å
O ×8 at 0.6632 0.2274 0.2060; neighbours 1 B at 1.38 Å, 2 Sc at 2.12 Å, 2 La at 3.13–3.40 Å
O ×8 at 0.0989 0.9076 0.4329; neighbours 1 B at 1.37 Å, 1 Sc at 2.07 Å, 1 La at 2.48 Å
O ×8 at 0.2965 0.0573 0.7578; neighbours 1 B at 1.37 Å, 1 Sc at 2.06 Å, 1 La at 2.45 Å
O ×8 at 0.7557 0.1149 0.0071; neighbours 1 B at 1.38 Å, 2 Sc at 2.13 Å, 1 La at 3.12 Å
O ×8 at 0.4320 0.7398 0.3531; neighbours 1 B at 1.36 Å, 1 Sc at 2.04 Å, 1 La at 2.48 Å
O ×8 at 0.6099 0.0935 0.4311; neighbours 1 B at 1.38 Å, 2 Sc at 2.11–2.13 Å
Volume 220.2 Å³ per formula unit, formation energy -68.42 eV per formula unit

MgBi4Ti3O12
Space group C2/m (No. 12), 40 atoms in the conventional cell
Cell: a = 5.545 Å, b = 5.512 Å, c = 17.666 Å, β = 95.34 °
Mg ×2 at 0.5000 0.5000 0.0000; neighbours 4 O at 1.95 Å
Ti ×2 at 0.0000 0.5000 0.0000; neighbours 6 O at 1.95–2.01 Å
Ti ×4 at 0.8177 0.5000 0.7223; neighbours 5 O at 1.70–2.06 Å
Bi ×4 at 0.2712 0.5000 0.5676; neighbours 4 O at 2.28 Å
Bi ×4 at 0.2916 0.5000 0.8333; neighbours 5 O at 2.16–2.68 Å
O ×4 at 0.0453 0.5000 0.1141; neighbours 1 Ti at 2.01 Å, 1 Bi at 2.16 Å
O ×8 at 0.0900 0.2559 0.7530; neighbours 2 Ti at 2.00–2.06 Å, 2 Bi at 2.19–2.68 Å
O ×4 at 0.2500 0.7500 0.0000; neighbours 2 Ti at 1.95 Å, 2 Mg at 1.95 Å
O ×4 at 0.0000 0.2493 0.5000; neighbours 4 Bi at 2.28 Å
O ×4 at 0.2134 0.5000 0.3746; neighbours 1 Ti at 1.70 Å
Volume 268.8 Å³ per formula unit, formation energy -41.21 eV per formula unit


Reactions of Na2O with oxides of the 3d metals (±40 kJ/mol)

| element | reaction | reaction energy per formula unit formed (kJ/mol) |
| --- | --- | --- |
| Mn | 4 MnO + 5 Na2O -> Na10Mn4O9 | -61 |
| Co | 4 CoO + 5 Na2O -> Na10Co4O9 | -210 |
| Zn | 4 ZnO + 5 Na2O -> Na10Zn4O9 | -120 |


Relaxed crystal structures (±0.03 eV/atom)

### Na10Hf8Si9S3O48
Space group P1 (No. 1), 234 atoms in the conventional cell
Cell: a = 8.988 Å, b = 15.554 Å, c = 22.711 Å, α = 90.44 °, β = 90.37 °, γ = 90.19 °
Na: neighbours 4 to 8 O at 2.22–3.04 Å
Hf: neighbours 6 O at 1.95–2.34 Å
Si: neighbours 4 O at 1.60–1.64 Å
S: neighbours 4 O at 1.45–1.48 Å
O: neighbours 0 to 1 S at 1.45–1.48 Å, 1 Hf at 1.95–2.34 Å, 0 to 3 Na at 2.22–3.04 Å, 0 to 1 Si at 1.60–1.64 Å
+++

If you do not have one of the heated/wired bunks, you may use a catalytic or Mr. Heater propane heater that has a tip over shutoff. If you use a propane heater, 6 square inches of ventilation must be provided to ensure safe oxygen levels in the cabin. Heaters must be kept away from tapestries; no items should be placed within 24 inches of the heater. The unheated & unwired cabins each sleep 8 people. There will be one cabin with electricity in the IG area, but it has short bunks. We will make an OOG cabin, with electricity, available for people with medical issues that require electricity.

At this site, the following locations, in addition to standard non-combat areas, are no combat zones: All docks, boathouse and suspension bridge. No swimming or boating is permitted, please use judgment and caution around the shores of the lakes.

We understand that this is a little out of the ordinary, but having toured this site recently and having camped at this site during the rainy season, I believe it will be a great location for our event.

Directions to Camp Kiwanilong (Note: Google shows the wrong location for Camp Kiwanilong, is you use Google maps, search for Camp Kiwanilong road):
From Seattle-
From Portland-
Just a reminder to bring a camping pad (and some extra blankets) next weekend. Additionally, the driveway to the site is in the parking lot of a soccer field. There are two soccer fields, the driveway to the camp is in the parking lot of the field on the left, if coming from the south.
We'll be posting a map with instructions on where to park and set up your bunks, but here's a couple more bits of info:

Plot should be on-site somewhere around noon.
We must be cleaned up and off-site by 2pm on Sunday, so we will be callign game off no later than 10am.
Anyway to get a solid yes/no? I need to know what size air mattress I need to get. Sleeping pads kill my back.
what about calling or emailing the camp directly? If they have someone on site, they could measure one of the bunks in the PC cabins.

Ranger Office: 503.861.2933
There is also a Fred Meyers and a Costco nearby site, so if things come up and you find that you need something, you will not be totally screwed.
SkollWolfrun said:
what about calling or emailing the camp directly? If they have someone on site, they could measure one of the bunks in the PC cabins.

They do not have an on site manager. Most camp bunks are between 30-36 inches wide, as mentioned, there is a Fred Meyer just minutes away with a fairly decent camping section.

Also, for people who have a medical need for a cabin with electricity, we will have an OOG building for sleeping in. Please note that this building does not have bunks, it's a classroom building that the camp has given us permission to remove the desks from and use as a sleeping area. I will have a full sized air mattress available for use in this cabin, just let me know if you would like to use it. If you have a medical need for electricity and do not mind sleeping in an OOG area, please send plot an email, so we can plan site usage accordingly. There is one cabin in the IG area with electricity, however the bunks are shorter than standard sized bunks and may not sleep all people comfortably.
Attached is a rough map of the area so that people know where to bunk, where to find us, and where we anticipate running most mods. The "Woodsman" and "Pioneer" cabins are reserved for ig purposes, and the "Trading Post" cabin is reserved for our NPC cooks: Linda and Shannon.

Kitchen appliances information if possible? Does the site have:

- Dishes
- Cutlery
- Cooking utensils
- Pots & Pans
- Microwave
- Oven(s)
- Grill(s)
- Fridge/Freezer(s)

When can we arrive at the site?
Polare said:
Kitchen appliances information if possible? Does the site have:

- Dishes
- Cutlery
- Cooking utensils
- Pots & Pans
- Microwave
- Oven(s)
- Grill(s)
- Fridge/Freezer(s)


They have a commercial grade kitchen, this is Omsi's primary site for their youth programs, so it is on par with Brooks or Millers, though the kitchen is slightly smaller. The fridges/freezers and pantry area are detached and right outside of the kitchen. Serviceware is provided, as are pots and pans, but please do bring a roll of paper towels (or two) for your group. They have 3 outdoor cooking areas, in case you're all manly like and only cook over a fire.

Right now the forecast for Warrenton is near 60° with no rain forecast for Saturday or Sunday, so keep your fingers crossed.